Posted 10/21/2017 2:33 AM (GMT -5)
This all really started almost two years ago, and it's only gotten so much worse ever since. I have an extremely pressure-like feeling in my head, as well as the kind of dizziness that feels like I'm drunk or in a boat, all of the time. Mostly, the dizziness is a feeling, but sometimes - especially recently - it is accompanied by a visual shaking, which I have noticed is usually in time with my heart beat.
Around when this started, I have also suffered hearing loss and tinnitus. I have been diagnosed with several ear infections since about a year ago, the first one around this time last year, and the most recent about two months ago. I have, however, been to an ear doctor, and he said he could see nothing wrong with my ears. He did a hearing test on me, and I apparently didn't do well - I have hearing loss in my right ear in low frequencies. My ears hurt most of the time, and there is often clear fluid coming out of them, even when I have no ear infection. Mostly the pain is as if a sharp icicle has been jabbed into my ear, and mostly only my right ear, but I also feel bad pressure in both. I often close my hands tightly over them in an attempt to make the pressure stop. It rarely works at all but it's the only thing I can do. Sound often comes through "fuzzy", and my ears do an odd, vibrating/clenching thing in response to sound.
My eyesight has been getting worse. I got glasses about a year ago, and by March this year they were no longer good enough - better than with no glasses, but still not good. It has only gotten even worse since March, I used to only have poor long distance vision only last year - now I have to squint or even put my glasses on just to use my phone.
<<<
## Crystal structures (calculated, ±0.7 kcal/mol per atom)

Li2VPO6
Space group Pna2_1 (No. 33), 40 atoms in the conventional cell
Cell: a = 10.190 Å, b = 4.605 Å, c = 8.512 Å
Li ×4 at 0.4091 0.4830 0.8236; neighbours 6 O at 1.98–2.47 Å
Li ×4 at 0.3634 0.9686 0.1242; neighbours 6 O at 1.95–2.21 Å
V ×4 at 0.6087 0.9825 0.0042; neighbours 6 O at 1.63–2.31 Å
P ×4 at 0.2169 0.9173 0.8071; neighbours 4 O at 1.51–1.56 Å
O ×4 at 0.2800 0.8081 0.6525; neighbours 1 P at 1.55 Å, 1 V at 1.95 Å, 2 Li at 2.15–2.47 Å
O ×4 at 0.0791 0.7703 0.8139; neighbours 1 P at 1.56 Å, 1 V at 2.02 Å, 2 Li at 2.07–2.21 Å
O ×4 at 0.7151 0.2557 0.8163; neighbours 1 P at 1.51 Å, 2 Li at 2.09–2.26 Å, 1 V at 2.31 Å
O ×4 at 0.2855 0.7646 0.9459; neighbours 1 P at 1.54 Å, 2 Li at 1.95–2.09 Å, 1 V at 2.19 Å
O ×4 at 0.4857 0.2039 0.9754; neighbours 1 V at 1.63 Å, 2 Li at 1.98–2.08 Å
O ×4 at 0.5469 0.7563 0.1316; neighbours 1 V at 1.63 Å, 2 Li at 2.02–2.11 Å
Volume 99.9 Å³ per formula unit, formation energy -590 kcal/mol

---

LiV6P7O24
Space group P2_1/m (No. 11), 76 atoms in the conventional cell
Cell: a = 5.269 Å, b = 26.326 Å, c = 6.522 Å, β = 107.19 °
Li ×2 at 0.8752 0.7500 0.0422; neighbours 3 O at 1.87–2.00 Å
V ×4 at 0.8244 0.4543 0.8111; neighbours 6 O at 2.11–2.30 Å
V ×4 at 0.8937 0.3160 0.2296; neighbours 6 O at 2.05–2.29 Å
V ×4 at 0.7928 0.9021 0.4114; neighbours 6 O at 2.09–2.20 Å
P ×4 at 0.7616 0.3322 0.6957; neighbours 4 O at 1.51–1.63 Å
P ×4 at 0.6729 0.8914 0.8822; neighbours 4 O at 1.49–1.58 Å
P ×2 at 0.5243 0.7500 0.5908; neighbours 4 O at 1.50–1.56 Å
P ×4 at 0.7134 0.4767 0.2962; neighbours 4 O at 1.52–1.57 Å
O ×4 at 0.9478 0.3350 0.5570; neighbours 1 P at 1.52 Å, 2 V at 2.13–2.20 Å
O ×4 at 0.8681 0.4498 0.5010; neighbours 1 P at 1.52 Å, 2 V at 2.11 Å
O ×4 at 0.8409 0.8786 0.7348; neighbours 1 P at 1.52 Å, 2 V at 2.13 Å
O ×4 at 0.8885 0.3048 0.9037; neighbours 1 P at 1.51 Å, 1 Li at 1.87 Å, 1 V at 2.14 Å
O ×2 at 0.8128 0.7500 0.7244; neighbours 1 P at 1.51 Å, 1 Li at 2.00 Å, 2 V at 2.29 Å
O ×4 at 0.8721 0.4803 0.1365; neighbours 1 P at 1.52 Å, 2 V at 2.17–2.30 Å
O ×4 at 0.8488 0.9040 0.1068; neighbours 1 P at 1.52 Å, 2 V at 2.09–2.11 Å
O ×4 at 0.6187 0.3808 0.7158; neighbours 1 P at 1.51 Å, 2 V at 2.15–2.22 Å
O ×4 at 0.5139 0.2969 0.5609; neighbours 2 P at 1.56–1.63 Å
O ×4 at 0.5474 0.9451 0.8026; neighbours 2 P at 1.57 Å
O ×2 at 0.6694 0.2500 0.2800; neighbours 1 P at 1.50 Å, 2 V at 2.18 Å
O ×4 at 0.4080 0.4731 0.6655; neighbours 1 P at 1.52 Å, 2 V at 2.13–2.17 Å
O ×4 at 0.4641 0.8530 0.8753; neighbours 1 P at 1.49 Å, 1 V at 2.05 Å
Volume 432.1 Å³ per formula unit, formation energy -2178 kcal/mol

---

LiVP4O12
Space group P2_1/c (No. 14), 72 atoms in the conventional cell
Cell: a = 7.118 Å, b = 9.026 Å, c = 15.591 Å, β = 116.91 °
Li ×4 at 0.0383 0.9976 0.0945; neighbours 3 O at 1.88–1.98 Å
V ×4 at 0.6538 0.7229 0.1639; neighbours 6 O at 1.99–2.05 Å
P ×4 at 0.2556 0.2574 0.0229; neighbours 4 O at 1.48–1.59 Å
P ×4 at 0.6784 0.1986 0.0604; neighbours 4 O at 1.46–1.61 Å
P ×4 at 0.9358 0.4282 0.1975; neighbours 4 O at 1.49–1.59 Å
P ×4 at 0.3066 0.4722 0.1765; neighbours 4 O at 1.47–1.58 Å
O ×4 at 0.4139 0.8050 0.0470; neighbours 1 P at 1.50 Å, 1 V at 1.99 Å
O ×4 at 0.7499 0.6740 0.0649; neighbours 1 P at 1.49 Å, 1 V at 2.00 Å
O ×4 at 0.1132 0.1329 0.0151; neighbours 1 P at 1.48 Å, 2 Li at 1.95–1.98 Å
O ×4 at 0.7954 0.3552 0.0951; neighbours 2 P at 1.59 Å
O ×4 at 0.2076 0.3876 0.0770; neighbours 2 P at 1.57 Å
>>>
My blood pressure often goes too high or too low, usually by about 10, so around 150 or 90, give or take. I also have a high heartrate - over 90 resting, up from over 80 resting last year - and it often goes up to and beyond 150 and beats so hard that I can hear it. Sometimes it hurts really bad and feels like it stops for a few seconds. However, I have had both a heart ultrasound and a 24 hour heart monitor and they said there is nothing wrong with my heart. I also have occasional hot flushes and have been in bed red-faced and dripping with sweat even on the coldest winters night.
My symptoms worsen when I am anything but lying down - within less than a minute of even just sitting up a little bit, my heart races and I feel so, so dizzy, with insane head pressure and an almost immediate headache. I often refuse to go to hospital as I know they will make me wait, sitting up in a wheelchair for hours and I cannot handle that. It's so bad that I'd honestly rather die than sit in a wheelchair for hours. Most days I can't even make it to the bathroom without help. I have had "drop attacks" - like passing out but without losing consciousness - several times this year, and whenever I stand up I feel like I am going to faint. Because of this, I am stuck in bed basically 24/7.
I have terrible neck and back pain, to the point that I have hired someone to come to my house to massage me. I also have lung problems that have not yet been diagnosed, my breathing is wheezy most of the time and my lungs hurt. I also have a bad cough, since early 2016. I have been tested for whooping cough and meningococcal and I don't have them. I also had a chest X-ray that came up with nothing abnormal. My nose also hurts quite often, with the same cold pain I get in my ears.
I have been to a neurologist as well as the cardiologist and ear doctor. I have stayed in hospital for over a week getting tests - the heart ultrasound, 24 hour heart moniter, and two MRIs - one for the brain and one for the ears. I also had another MRI last year - nothing showed up.
I have been to so many doctors, but nobody has any clue what this could be - if they even try to find out at all. I unfortunately was diagnosed with anxiety over a decade ago, and because of this, and that nothing else has been found, most doctors are convinced this is only anxiety. It is not. I know my own body - I've only lived in it for more than half a century - and I know something isn't right. I can tell the difference between an anxiety attack and whatever this is, and besides, I have taken a Valium when I have felt bad and it has done nothing but make me not care what's happening. I can still feel the symptoms. My most recent hospital trip was very unfortunate, the doctor immediately stopped taking notes as soon as I mentioned I was on anxiety medication, and when I refused to agree that this is only anxiety, he actually looked like he was going to physically lash out at me. His last words to me before I was wheeled out of the room to go home (where I violently threw up from a migraine) were that I had to accept this was anxiety. He had me speak to a psych doctor while I was there, and as we spoke she seemed to believe there was something physical, telling me I need to get a regular psych team organised because only then would doctors like him would have to listen to the physical symptoms. But when the doctor came back he said the psych doctor agreed this was just anxiety - I don't know if he was lying or if he'd convinced her it was just anxiety or if she was lying when she said she agreed with me, but I felt so utterly betrayed. Since then I haven't dared to go back to the hospital, not even when Health Direct (on-the-phone health advice) said they wanted to call an ambulance for me when my heartrate was over 150. I begged them not to as I could not sit up in a wheelchair for hours and get even sicker, only to have to go through that humilation and being condescended to like that doctor did.
I have had several suggestions as to what this could be. The two that seem most likely, to me, are Intracranial Hypertension and Spontaneous Cerebrospinal Fluid Leak... however, it has been an uphill battle to try to get tested for these, I first found out about them several months ago and have suggested it to several different doctors and have come no closer to getting tested. I suggested a CSF leak to the horrid doctor at the hospital and he insisted that it cannot happen without a serious trauma, like a car accident.
I will be seeing another neurologist on the upcoming Friday, but I have no faith in getting any results. I don't know what kind of a person this neurologist will be - if he will listen to me and get the tests I want, or if he will immediately give up on me the second he finds out I have anxiety.
I have absolutely no quality of life at all. I haven't seen any of my friends in years, most days I can't even sit up to watch tv, or even use my phone to watch YouTube as the head pressure, headaches, dizziness and eye pain become unbearable. It has taken me several days to write this post in my memos app as I cannot stand being on my phone for long. My laptop has been used less than ten times in all of 2017 as I feel terrible using it, and I have seen only four movies at home this whole year - I am counting a Titanic documentary as a movie due to it's length. I can't even just listen to music or podcasts because of my headaches, earaches, and the fuzziness and vibrating/clenching. All I can do is lay there in the dark with my eyes closed, clutching my head and wishing I could finally die and escape this. I find myself thinking "I don't want to be alive any more" at least once a day. I have so much wasted potential, all I want is to do my part to help the world by offering the skills I have, but now I can barely even text my friends. My best friends have had weddings I have been unable to attend, and had children I have not met yet. I have had no love life since this started, I have never been so lonely for so long. I need my life back! I am not even thirty yet, too young to have my life stopped like this.
Please, if you have any suggestions or advice, let me know. I live on the Central Coast of New South Wales, Australia - if anyone knows of anyone around there that will take my case seriously and will try to help, please please tell me! I am willing to travel to Sydney if needed. Recently I found out about an Undiagnosed Diseases Program in Western Australia, and briefly allowed myself to have a bit of hope that they would take me in and help me, however after many goose-chase phone calls and unanswered emails, I found out this program is only for young children who are in the Western Australian health system. I was willing to travel that far just for the possibility that they can help me. This is obviously a difficult case and it's not going to be solved with a blood test or an MRI, but nobody is willing to look hard enough, or even look past my anxiety! I just don't know what to do. Every day is an unbearable hell and it's only getting worse and worse. Please help...